____________
Bond dissociation enthalpies, computed (isolated molecules, 298.15 K, ±0.02 eV)

**C#CCC(F)C(C)(C)C**

| bond | radicals formed | bond dissociation enthalpy (eV) |
| --- | --- | --- |
| C-C | C#C[CH2] + CC(C)(C)[CH]F | 3.425 |
| C-C | C#CCC(F)[C](C)C + [CH3] | 3.730 |
| C-C | C#CC[CH]F + C[C](C)C | 3.838 |
| C-H | C#C[CH]C(F)C(C)(C)C + [H] | 3.840 |
| C-H | C#CC[C](F)C(C)(C)C + [H] | 4.280 |
| C-H | C#CCC(F)C([CH2])(C)C + [H] | 4.411 |
| C-F | C#CC[CH]C(C)(C)C + [F] | 4.971 |
| C-C | [C]#C + [CH2]C(F)C(C)(C)C | 5.391 |
| C-H | [C]#CCC(F)C(C)(C)C + [H] | 5.784 |

**C#CCC(F)CC(=C)C**

| bond | radicals formed | bond dissociation enthalpy (eV) |
| --- | --- | --- |
| C-C | C#CC[CH]F + [CH2]C(=C)C | 3.454 |
| C-C | C#C[CH2] + C=C(C)C[CH]F | 3.501 |
| C-H | C#CCC(F)CC([CH2])=C + [H] | 3.828 |
| C-H | C#CCC(F)[CH]C(=C)C + [H] | 3.852 |
| C-H | C#C[CH]C(F)CC(=C)C + [H] | 3.946 |
| C-H | C#CC[C](F)CC(=C)C + [H] | 4.289 |
| C-C | C#CCC([CH2])F + C=[C]C | 4.313 |
| C-C | C#CCC(F)C[C]=C + [CH3] | 4.328 |
| C-H | [CH]=C(C)CC(F)CC#C + [H] | 4.862 |
| C-F | C#CC[CH]CC(=C)C + [F] | 4.996 |
| C-C | [C]#C + [CH2]C(F)CC(=C)C | 5.470 |
| C-H | [C]#CCC(F)CC(=C)C + [H] | 5.785 |

**C#CCC(F)CC(C)C**

| bond | radicals formed | bond dissociation enthalpy (eV) |
| --- | --- | --- |
| C-C | C#C[CH2] + CC(C)C[CH]F | 3.482 |
| C-C | C#CCC(F)C[CH]C + [CH3] | 3.827 |
| C-C | C#CCC([CH2])F + C[CH]C | 3.855 |
| C-H | C#C[CH]C(F)CC(C)C + [H] | 3.927 |
| C-C | C#CC[CH]F + [CH2]C(C)C | 4.029 |
| C-H | C#CCC(F)C[C](C)C + [H] | 4.194 |
| C-H | C#CC[C](F)CC(C)C + [H] | 4.294 |
| C-H | C#CCC(F)[CH]C(C)C + [H] | 4.356 |
| C-H | C#CCC(F)CC([CH2])C + [H] | 4.413 |
| C-F | C#CC[CH]CC(C)C + [F] | 5.013 |
| C-C | [C]#C + [CH2]C(F)CC(C)C | 5.472 |
| C-H | [C]#CCC(F)CC(C)C + [H] | 5.787 |

**C#CCCC(F)Br**

| bond | radicals formed | bond dissociation enthalpy (eV) |
| --- | --- | --- |
| C-Br | C#CCC[CH]F + [Br] | 3.079 |
| C-C | C#C[CH2] + [CH2]C(F)Br | 3.394 |
| C-H | C#C[CH]CC(F)Br + [H] | 3.895 |
| C-C | C#CC[CH2] + F[CH]Br | 4.072 |
| C-H | C#CCC[C](F)Br + [H] | 4.293 |
| C-H | C#CC[CH]C(F)Br + [H] | 4.296 |
| C-F | C#CCC[CH]Br + [F] | 4.855 |
| C-C | [C]#C + [CH2]CC(F)Br | 5.439 |
| C-H | [C]#CCCC(F)Br + [H] | 5.789 |

**C#CCCC(F)CCl**

| bond | radicals formed | bond dissociation enthalpy (eV) |
| --- | --- | --- |
| C-C | C#C[CH2] + [CH2]C(F)CCl | 3.488 |
| C-Cl | C#CCCC([CH2])F + [Cl] | 3.662 |
| C-H | C#C[CH]CC(F)CCl + [H] | 3.878 |
| C-C | C#CCC[CH]F + [CH2]Cl | 3.894 |
| C-C | C#CC[CH2] + F[CH]CCl | 3.977 |
| C-H | C#CCC[C](F)CCl + [H] | 4.195 |
| C-H | C#CCCC(F)[CH]Cl + [H] | 4.269 |
| C-H | C#CC[CH]C(F)CCl + [H] | 4.407 |
| C-F | C#CCC[CH]CCl + [F] | 4.891 |
| C-C | [C]#C + [CH2]CC(F)CCl | 5.437 |
| C-H | [C]#CCCC(F)CCl + [H] | 5.782 |

**C=C(C)CCF**

| bond | radicals formed | bond dissociation enthalpy (eV) |
| --- | --- | --- |
| C-C | [CH2]C(=C)C + [CH2]F | 3.387 |
| C-H | C=C(C)[CH]CF + [H] | 3.797 |
| C-H | [CH2]C(=C)CCF + [H] | 3.830 |
| C-C | C=[C]C + [CH2]CF | 4.273 |
| C-C | C=[C]CCF + [CH3] | 4.298 |
| C-H | C=C(C)C[CH]F + [H] | 4.299 |
| C-H | [CH]=C(C)CCF + [H] | 4.856 |
| C-F | [CH2]CC(=C)C + [F] | 4.879 |

**C=CC(C)F**

| bond | radicals formed | bond dissociation enthalpy (eV) |
| --- | --- | --- |
| C-C | C=C[CH]F + [CH3] | 3.337 |
| C-H | C=C[C](C)F + [H] | 3.595 |
| C-F | C=C[CH]C + [F] | 4.309 |
| C-C | [CH]=C + C[CH]F | 4.371 |
| C-H | [CH2]C(F)C=C + [H] | 4.473 |
| C-H | C=[C]C(C)F + [H] | 4.752 |
| C-H | [CH]=CC(C)F + [H] | 4.828 |
____________

Count the lines further up that hold "C-Cl".

1

The Andean Initiative and the Transnational Social Contract, 1989-1994 — Daniel Gibbons

In 1986, National Security Decision Directive 221 declared drug production and trafficking a threat to the security of the United States. The U.S. government response to the drug (predominantly cocaine) epidemic was multi-faceted, in keeping with the nature of the trafficking threat. In the source region, the United States urged the Andean countries to gain control of their traffickers, and provided law enforcement and judicial system support to the Andean countries––Bolivia, Colombia, and Peru–– through the Drug Enforcement Agency, the State Department, and other institutions. However, by the end of the decade, it was becoming clear that counterdrug efforts in the Andes were not working. In August 1989, newly inaugurated U.S. President George H.W. Bush launched the Andean Initiative––a five-year program that allied the United States with Andean countries in the fight against narcotics. The initiative provided financial aid, program support, and training for Andean military and law enforcement efforts.
The U.S. counterdrug strategy inaugurated in 1989, including its international aspects, was well thought out via an interagency analysis which took place after Bush Sr. came into office. The Andean Strategic Initiative was laid down by the president in National Security Directive 18 (NSD-18), released in August of 1989. In it, the president noted that drugs affected U.S. national security by their corrosive effect on American society and that they undermined international security by destabilizing friendly governments. The broad-based counternarcotics strategy was unveiled in the 1989 publication of the National Drug Control Strategy, a 154-page report covering international and domestic issues. The report iterated specific objectives for the Andean Initiative as configured by the overarching framework of NSD-18. The five key objectives in the Andean region included: 1) “… isolation of major coca-growing areas in Peru and Bolivia”; 2) “… interdiction in these countries of the delivery [precursor] chemicals used for cocaine processing”; 3) “… destruction of cocaine hydrochloride processing facilities”; 4) “… dismantling of drug trafficking organizations”; and 5) “… eradication of the coca crop when it can be made an effective strategy.”
The newly-created Office of National Drug Control Policy (ONDCP) and its Director (commonly referred to as the Drug Czar) were charged with coordinating all U.S. domestic and international counterdrug efforts. ONDCP was additionally mandated with power to dictate national strategy and a national drug control budget. Thus, NSD-18 granted the ONDCP integrative and leadership responsibilities for the Andean Initiative. The elevation of Andean counternarcotics to the level of a national security threat meant that the Department of Defense and the Central Intelligence Agency would join the Department of State in the institutional structure. NSD-18 designated the State Department’s Bureau of International Narcotics Matters as lead agency in the development of Andean country programs. Department of Defense (DOD) policy directives and procedures were revised to expand DOD support of U.S. counternarcotics efforts and to permit DOD personnel to conduct training and operational support activities. In addition, the Department of Justice’s Drug Enforcement Agency, U.S. Customs Service, and U.S. Coast Guard provided advising and training for their Andean counterparts. The Agency for International Development and the United States Information Agency were also involved in the initiative.
Institutionalization of leadership, proactive crafting of strategy that recognized the multi-jurisdictional range and challenge of the Andean drug problem, and reconfiguration and integration of government security institutions constituted the primary strengths of the U.S. approach. Emphasis on collaboration in the strategy, initially configured by National Security Directive 18 and the first National Drug Control Strategy of 1989, helped bridge agency disjuncts. The president’s declaration of the primacy of the drug threat also provided a fulcrum to motivate action. However, several critics have concluded the Drug Czar lacked real authority to enforce decisions. Notably, the czar did not command nation-wide drug policy budget authority and to solve bureaucratic disputes the czar remained dependent on presidential backing. The monitoring of military aid in achieving counternarcotics objectives was also particularly problematic.
Assessments of the Andean Initiative, and indeed of counterdrug strategy in general, do not provide a universal picture of success. Such measurable objectives as the number of hectares of coca destroyed or the amount of drugs seized were touted as a desirable means of evaluating success or failure, but difficulty in gathering reliable statistics on these drug trade measures makes them uncertain assessors. Still, the U.S. counternarcotics infrastructure was strengthened through the Andean Initiative. Almost immediately, coca crops were reduced. The Medellin cartel was effectively dismantled by the time Bush Sr. left office, and the Cali cartel followed in a few years. Gradually, the Andean countries were strengthened in their ability to fight cartels, combat insurgents, and improve governance. The counterdrug alliance between the United States and these countries was also solidified.
Analysis of the Andean Initiative provides an example of how the U.S. government attempted to integrate multiple tools of national power across disparate jurisdictions in pursuit of one primary strategic goal: namely, decreasing drug production and trafficking in Bolivia, Colombia, and Peru. While complete success in the so-called War on Drugs is elusive and hard to measure, tangible results were achieved in the Andean countries to the long-term benefit of U.S. national security. These gains were accomplished through an interagency approach that focused on justice and law enforcement but which also leveraged DOD assets in a way that avoided pulling the military into large-scale operations.